Input.
# Relaxed crystal structures (calculated, ±1.5 kcal/mol per atom)

### Be15Zr6Co8
Space group Fm-3m (No. 225), 116 atoms in the conventional cell
Cell: a = 11.004 Å
Zr ×24 at 0.7856 0.0000 0.0000
Be ×32 at 0.3221 0.3221 0.8221
Be ×24 at 0.0000 0.7500 0.2500
Be ×4 at 0.0000 0.0000 0.5000
Co ×32 at 0.1255 0.1255 0.6255
Volume 333.1 Å³ per formula unit, formation energy −203 kcal/mol
Same arrangement of atoms: Be15Hf6Co8, Be15Nb6Ni8, Be15Hf6Cu8, Be15Zr6Ni8

---

### FePdSb6
Space group C2/m (No. 12), 32 atoms in the conventional cell
Cell: a = 12.946 Å, b = 9.151 Å, c = 9.170 Å, β = 134.84 °
Fe ×4 at 0.2500 0.2500 0.0000
Sb ×4 at 0.1737 0.5000 0.0155
Sb ×4 at 0.6500 0.0000 0.3026
Sb ×8 at 0.0084 0.1563 0.8471
Sb ×8 at 0.1555 0.6618 0.6643
Pd ×4 at 0.2500 0.7500 0.5000
Volume 192.6 Å³ per formula unit, formation energy −40 kcal/mol

---

### UPdIn
Space group P-62m (No. 189), 9 atoms in the conventional cell
Cell: a = 7.309 Å, c = 4.162 Å
U ×3 at 0.4199 0.4199 0.0000
In ×3 at 0.7534 0.7534 0.5000
Pd ×2 at 0.6667 0.3333 0.5000
Pd ×1 at 0.0000 0.0000 0.0000
Volume 64.2 Å³ per formula unit, formation energy −35 kcal/mol
Same arrangement of atoms: TbNiZn, NdPdSn, MgLaAu, LiYbGe

---

### Sr4Cu3Mn2S4O4
Space group Ima2 (No. 46), 68 atoms in the conventional cell
Cell: a = 17.018 Å, b = 5.656 Å, c = 11.312 Å
Sr ×8 at 0.3496 0.2438 0.6261
Sr ×8 at 0.1501 0.7568 0.8737
Mn ×4 at 0.2500 0.7548 0.1239
Mn ×4 at 0.2500 0.2555 0.8758
Cu ×4 at 0.0000 0.5000 0.0068
Cu ×4 at 0.5000 0.0000 0.2488
Cu ×4 at 0.0000 0.5000 0.4948
S ×8 at 0.9185 0.2423 0.1232
S ×8 at 0.0786 0.2423 0.3768
O ×4 at 0.2500 0.0028 0.4949
O ×4 at 0.2500 0.0175 0.9953
O ×4 at 0.2500 0.0118 0.7553
O ×4 at 0.2500 0.0080 0.2549
Volume 272.2 Å³ per formula unit, formation energy −770 kcal/mol


Crystal structures (calculated, from a machine-learned potential, ±0.7 kcal/mol per atom)

### LiCo2Fe2O8
Space group C2/m (No. 12), 26 atoms in the conventional cell
Cell: a = 9.717 Å, b = 5.651 Å, c = 5.789 Å, β = 124.91 °
Li ×2 at 0.0000 0.5000 0.0000; neighbours 6 O at 2.02 Å
Fe ×2 at 0.0000 0.0000 0.5000; neighbours 6 O at 1.99–2.03 Å
Fe ×2 at 0.0000 0.0000 0.0000; neighbours 6 O at 1.87 Å
Co ×4 at 0.7500 0.7500 0.0000; neighbours 6 O at 1.86–1.90 Å
O ×4 at 0.7338 0.5000 0.2033; neighbours 1 Fe at 1.87 Å, 2 Co at 1.90 Å
O ×8 at 0.0135 0.2291 0.7817; neighbours 2 Fe at 1.87–2.03 Å, 1 Co at 1.89 Å, 1 Li at 2.04 Å
O ×4 at 0.2530 0.5000 0.2130; neighbours 2 Co at 1.86 Å, 1 Fe at 1.99 Å, 1 Li at 2.02 Å
Volume 130.3 Å³ per formula unit, formation energy -390 kcal/mol

### Li4Co2Fe5O12
Space group P2_1 (No. 4), 46 atoms in the conventional cell
Cell: a = 5.009 Å, b = 8.791 Å, c = 9.608 Å, β = 100.71 °
Li ×2 at 0.4819 0.9060 0.2448; neighbours 6 O at 1.95–2.30 Å
Li ×2 at 0.0135 0.9183 0.7583; neighbours 6 O at 1.99–2.19 Å
Li ×2 at 0.7395 0.5826 0.0023; neighbours 6 O at 1.98–2.18 Å
Li ×2 at 0.0031 0.5869 0.7551; neighbours 6 O at 2.01–2.17 Å
Fe ×2 at 0.2439 0.9182 0.5028; neighbours 6 O at 1.99–2.08 Å
Fe ×2 at 0.7483 0.9316 0.9952; neighbours 6 O at 1.98–2.07 Å
Fe ×2 at 0.5111 0.7500 0.7600; neighbours 6 O at 1.97–2.12 Å
Fe ×2 at 0.2604 0.5776 0.4958; neighbours 6 O at 1.97–2.08 Å
Fe ×2 at 0.9794 0.7402 0.2360; neighbours 6 O at 1.94–2.18 Å
Co ×2 at 0.2491 0.7518 0.0017; neighbours 6 O at 1.90–2.01 Å
Co ×2 at 0.7454 0.7453 0.4930; neighbours 6 O at 2.04–2.16 Å
O ×2 at 0.3768 0.8987 0.8842; neighbours 1 Co at 1.90 Å, 2 Fe at 1.97–1.99 Å, 2 Li at 2.00–2.09 Å

To do.
Count the lines before this that hold "Be15Zr6Co8".

Result.
1